Input.
'''
Computed heats of reaction (gas phase, 298.15 K, ±0.8 kcal/mol):

reaction                                                                                                     reaction enthalpy (kcal/mol)
CC(C)CNc1cc(-c2ccccc2)ccc1[N+](=O)[O-] + water, O = CC(C)CNc1cccc(-c2ccccc2)c1 + nitric acid, O[N+](=O)[O-]  33.5
C=S + Cc1ccc(Cl)cc1 = S=Cc1ccc(Cl)cc1 + methane, C                                                           -11.5
COCCC1CC=CCC1OC(F)(F)F = COCCC=COC(F)(F)F + 1,3-butadiene, C=CC=C                                            41.9
O=C(O)C1CC(=O)N(Cl)C1Cl + hydrogen chloride, Cl = O=C(O)C1CC(=O)N(Cl)C1 + chlorine, ClCl                     30.9
COC(Cl)(CNc1nnc(C#N)c(C)n1)C(N)=O = COC(Cl)(C#N)CNc1nnc(C#N)c(C)n1 + water, O                                25.7
C=CCC(C)Cc1ccc([N+](=O)[O-])cc1 + water, O = C=CCC(C)Cc1ccccc1 + nitric acid, O[N+](=O)[O-]                  31.3
'''

To do.
How many lines before this contain "COCCC"?

Result.
1

Ive been using HVMC modular extension, and its working great, but Im having trouble figuring out how to use, and if it is possible to use URL routing with HVMC.
Basically, I have a module called “site”, which is my main default site controller. All of the other modules I am not using directly, I am only using them by calling echo modules::run(‘controller/method’);—So basically I just want to remove “site” from the URL so that all the methods within the site module/controller appear without the word “site” in it.
Can anyone tell me if this can be done with HVMC modular extensions?
Any help much appreciated!
For completeness I have been researching my own solution to this issue and the removal of the "site" prefix on the URI string can be achieved by adding the following into the routes.php config file.
$route['(:any)'] = "site/$1";
$route['default_controller'] = "site";
I also worked since 3 years in CI HMVC, and some of my routing examples is there, it may help you.
I define 2 types of module here one is site and another is admin.
1>Routing for admin:
/*ADMIN is a constant, you can define anything like admin or backend etc. */
/*Example: admin/login*/
$route[ADMIN.'/([a-zA-Z]+)'] = function($controller){
return 'admin/'.strtolower($controller);
/*Example: admin/user/listing*/
$route[ADMIN.'/([a-zA-Z]+)/(:any)'] = function($controller, $function){
return 'admin/'.strtolower($controller).'/'.str_replace("-","_",strtolower($function));
/*Example: admin/user/edit/LU1010201352*/
$route[ADMIN.'/([a-zA-Z]+)/(:any)/(:any)'] = function($controller,$function,$param) {
return 'admin/'.strtolower($controller).'/'.str_replace("-","_",strtolower($function)).'/'.$param;
/*Example: admin/user/assign-group/LU1010201352/G2010201311*/
$route[ADMIN.'/([a-zA-Z]+)/(:any)/(:any)/(:any)'] = function($controller,$function,$param,$param1){
return 'admin/'.strtolower($controller).'/'.str_replace("-","_",strtolower($function)).'/'.$param.'/'.$param1;
2>Routing for site:
$route['([a-zA-Z]+)'] = function($controller) {
return 'site/'.strtolower($controller);
$route['([a-zA-Z]+)/(:any)'] = function($controller,$function){
return 'site/'.strtolower($controller).'/'.str_replace("-","_",strtolower($function));
$route['([a-zA-Z]+)/(:any)/(:any)'] = function($controller,$function,$param) {
return 'site/'.strtolower($controller).'/'.str_replace("-","_",strtolower($function)).'/'.$param;
$route['([a-zA-Z]+)/(:any)/(:any)/(:any)'] = function($controller,$function,$param,$param1) {
return 'site/'.strtolower($controller).'/'.str_replace("-","_",strtolower($function)).'/'.$param.'/'.$param1;
It is totally dynamic. You can create lots of controller inside any module. If you want to add more module then you just make another block of routing like 1 or 2.